Anyone in the 9s want to be in the 8's ??

kim63 said:
How was WI Deb? x

Morning Kim, well done you. You deserve big pat on the back. Excellent.
I can't contain my excitment Kim...scales showing 2 pound loss!!! Can't believe it. So much so I am blaming the fact I had a light day in terms of food and don't want to get too excited but I also had some slim a tea but most importantly I tried sw properly again!!! Admitdely I didn't have super free with every meal but did count syns and healthy extras up until Thursday when my dress annoyed
Very happy....albeit wee bit scared for next week lol
Yay Kim target may not be impossible at all now...I think I have lost 4 pounds in six weeks but took me four weeks to lose two. Will need check back :)
kim63 said:
1.5lbs off this week taking me to 8st 12lbs, so thats 7.5lbs lost in 7 weeks & on track to lose 11lbs in 11 weeks for my Xmas Challenge & 5lbs to target!!! Thats me 49/49 days on plan......unheard of!!! :D

Do you know Kim that is so inspiring as you have managed what you said you were going to do. Very well done x
Sorry me again...if scales are correct for me...we both have roughly same to lose. I am 8st 5.75 exciting. You will need double the strength to pull me thru ha ha
Yay, wel done Deb thats great news, see SW does work if you stick at it.
Ref the lots of fluids......I've been drinking at least 2 litres of NAS along with my coffee & have lost 6.5lbs in 3 weeks!!! Is that a coincidence? I dont think so!!!
Keep it up Deb, you'll beat your challenge if you stick with SW xx
kim63 said:
Yay, wel done Deb thats great news, see SW does work if you stick at it.
Ref the lots of fluids......I've been drinking at least 2 litres of NAS along with my coffee & have lost 6.5lbs in 3 weeks!!! Is that a coincidence? I dont think so!!!
Keep it up Deb, you'll beat your challenge if you stick with SW xx

Don't get me wrong I do think water helps massively....and clearly with you and water retention. My problem is that on my days off I don't keep it up. I am going to make sure I do the same on a non working day that I do on a working day. That may be my down fall so I will see how it works. My new challenge!!
kim63 said:
1.5lbs off this week taking me to 8st 12lbs, so thats 7.5lbs lost in 7 weeks & on track to lose 11lbs in 11 weeks for my Xmas Challenge & 5lbs to target!!! Thats me 49/49 days on plan......unheard of!!! :D

Amazing!! Well done. My scales r back to 8:12(1/2) today!
I must say it does help when I know u are the same weight as me and wanting to lose the sane amount :)
debtin said:
Morning Kim, well done you. You deserve big pat on the back. Excellent.
I can't contain my excitment Kim...scales showing 2 pound loss!!! Can't believe it. So much so I am blaming the fact I had a light day in terms of food and don't want to get too excited but I also had some slim a tea but most importantly I tried sw properly again!!! Admitdely I didn't have super free with every meal but did count syns and healthy extras up until Thursday when my dress annoyed
Very happy....albeit wee bit scared for next week lol
Yay Kim target may not be impossible at all now...I think I have lost 4 pounds in six weeks but took me four weeks to lose two. Will need check back :)

Whoohoo!!! That's great!! Keep it up.

Before I came out of work for my daughter I found it hard to make myself drinks loads at home like I did in work. But it can be done. I now very easily drink 3 litres.
Donna when at work I drink a lot of fluid. Usually two cups coffee at home then water from there on. I am not sure how much a difference it makes to me but I know benefits of drinking it and love it. Keep it up as it will be interesting to see how it helps.

It sounds silly but I feel loads better today, don't know if it was drinking extra yesterday but surely it can't have harmed any :) will def keep it up for as long as I can, even if it doesn't help with my weight loss it's good for me. Don't want to get my hopes up too much or WI as I've been disappointed in the past so sticking with how I feel and ignoring the scales, but will still be interesting to see.

Morning Kim, well done you. You deserve big pat on the back. Excellent.
I can't contain my excitment Kim...scales showing 2 pound loss!!! Can't believe it. So much so I am blaming the fact I had a light day in terms of food and don't want to get too excited but I also had some slim a tea but most importantly I tried sw properly again!!! Admitdely I didn't have super free with every meal but did count syns and healthy extras up until Thursday when my dress annoyed
Very happy....albeit wee bit scared for next week lol
Yay Kim target may not be impossible at all now...I think I have lost 4 pounds in six weeks but took me four weeks to lose two. Will need check back :)

I'd love to loose 2lbs in 4 weeks haha.

Well done Kim, fantastic to see your on track for the goal you set :) great stuff.

Can't decide whether to take little one to school or not :/ he is full of cold but seems okay in himself at the moment, but yesterday when I picked him up he wasn't himself and just seemed really down, didn't eat his dinner and just layed on the sofa until bedtime.... I don't want to completely tire him out again by taking him into school.... but if he is okay don't want to not take him in...
kim63 said:
Wow you look stunning Rosie & very slim :)
Is that you in the avatar picture? If so, how much have you lost?

I have lost 2 stone in total. Yeah that's me in the avatar probably about 1 stone ago I'd say this is me 2 stone ago.....

kim63 said:
1.5lbs off this week taking me to 8st 12lbs, so thats 7.5lbs lost in 7 weeks & on track to lose 11lbs in 11 weeks for my Xmas Challenge & 5lbs to target!!! Thats me 49/49 days on plan......unheard of!!! :D

Well done I really want to see the 8s!!!! X
Amazing!! Well done. My scales r back to 8:12(1/2) today!
I must say it does help when I know u are the same weight as me and wanting to lose the sane amount :)

The piece is interrupted here by simulation data:
'''
ThPb polymorphs (calculated, from a machine-learned potential, ±0.3 kcal/mol)

A) P4/mmm, 57.9 Å³ per formula unit, relative energy 0.0 kcal/mol; a = 3.611 Å, c = 4.443 Å
   Th (0.000, 0.000, 0.500): 8 Pb at 3.38 Å, 10 Th at 3.61–5.11 Å
   Pb (0.500, 0.500, 0.000): 8 Th at 3.38 Å, 4 Pb at 3.61 Å

B) I4_1/amd, 59.2 Å³ per formula unit, relative energy 1.6 kcal/mol; a = 4.621 Å, c = 11.096 Å; origin choice 2
   Th (0.500, 0.750, 0.875): 8 Pb at 3.27–3.61 Å, 8 Th at 3.61–4.62 Å
   Pb (0.500, 0.250, 0.625): 8 Th at 3.27–3.61 Å, 4 Pb at 3.61 Å


Crystal structures (±0.05 eV per atom)

Pr2ThS5
Space group Pnma (No. 62), 32 atoms in the conventional cell
Cell: a = 11.918 Å, b = 8.203 Å, c = 7.499 Å
Pr ×8; neighbours 8 S at 2.86–3.08 Å
Th ×4; neighbours 8 S at 2.72–3.66 Å
S ×8; neighbours 2 Th at 2.72–2.80 Å, 2 Pr at 2.86–2.89 Å
S ×4; neighbours 1 Th at 2.82 Å, 4 Pr at 2.99–3.08 Å
S ×4; neighbours 1 Th at 2.88 Å, 4 Pr at 2.96 Å
S ×4; neighbours 2 Th at 2.87–3.66 Å, 4 Pr at 2.91–2.97 Å
Volume 183.3 Å³ per formula unit, formation energy -19.16 eV per formula unit

NiNd2MnO6
Space group P2_1/c (No. 14), 20 atoms in the conventional cell
Cell: a = 5.357 Å, b = 5.496 Å, c = 9.305 Å, β = 125.11 °
Nd ×4; neighbours 10 O at 2.33–3.19 Å
Mn ×2; neighbours 6 O at 1.90–1.91 Å
Ni ×2; neighbours 6 O at 2.02–2.05 Å
O ×4; neighbours 1 Mn at 1.91 Å, 1 Ni at 2.05 Å, 3 Nd at 2.35–2.65 Å
O ×4; neighbours 1 Mn at 1.91 Å, 1 Ni at 2.04 Å, 3 Nd at 2.36–2.66 Å
O ×4; neighbours 1 Mn at 1.90 Å, 1 Ni at 2.02 Å, 4 Nd at 2.33–3.19 Å
Volume 112.1 Å³ per formula unit, formation energy -28.24 eV per formula unit

Hf6FeAl2
Space group P-62m (No. 189), 9 atoms in the conventional cell
Cell: a = 7.827 Å, c = 3.287 Å
Hf ×3; neighbours 4 Al at 2.92 Å, 1 Fe at 3.08 Å, 12 Hf at 3.16–4.17 Å
Hf ×3; neighbours 2 Fe at 2.57 Å, 2 Al at 2.97 Å, 10 Hf at 3.16–3.43 Å
Al ×2; neighbours 9 Hf at 2.92–2.97 Å
Fe ×1; neighbours 9 Hf at 2.57–3.08 Å, 2 Fe at 3.29 Å
Volume 174.4 Å³ per formula unit, formation energy -2.73 eV per formula unit
Same arrangement of atoms: Hf6PtAl2, Hf6CoGa2, Zr6FeSn2, Zr6CoGa2
'''

We can do it! Stick to plan, exercise, drink plenty, no booze (for me!), be obsessed with food & SW & we will be slim lol!

My 11 week challenge to Xmas was to lose 0.5 - 1lb per week which would give me a loss of 5.5 - 11lbs. Im normally such a slow irratic loser, thats why I gave myself that much range, so Im pretty happy with the loss so far. When I started back in January at 10st 7lbs it took me a long time to get down to 8st 11lbs as I was out drinking about 2-3 times a month & then having the munchies the next day! Nothing wrong in that, but it goes to show by being on plan 100% which I have been for 7 weeks & no alcohol at all, not one drop has passed my lips lol!......oh what a martyr I am lol ;) x
Your so pretty Rosie in all your pics. But you look amazing in that latest one, well done on the weight loss :)

We can do it! Stick to plan, exercise, drink plenty, no booze (for me!), be obsessed with food & SW & we will be slim lol!

My 11 week challenge to Xmas was to lose 0.5 - 1lb per week which would give me a loss of 5.5 - 11lbs. Im normally such a slow irratic loser, thats why I gave myself that much range, so Im pretty happy with the loss so far. When I started back in January at 10st 7lbs it took me a long time to get down to 8st 11lbs as I was out drinking about 2-3 times a month & then having the munchies the next day! Nothing wrong in that, but it goes to show by being on plan 100% which I have been for 7 weeks & no alcohol at all, not one drop has passed my lips lol!......oh what a martyr I am lol ;) x

You've done fantastic Kim, well done

Decided little one is staying off school, while I'm not working I can keep him off when he isn't 100% in a month or so might not have the luxury of doing that, plus I don't want him completely overdoing it and making himself worse for the weekend either.
I haven't been drinking either apart from with in syns. Which is 3 vodka lol and that's only been the past 2 weeks. Do I must say I have bed. Sw obsessed because I would usually get really drink on weekends. Now I would rather sit in and be good lol I don't even wanna go to the market tomorrow. Ugh

Lol but yes we can do it. I want to get to 8.7 by Xmas. Fingers crossed
Hope wee one is ok Donna and I think its allowed if there is a chance he may go downhill later on today x
I have the wedding tom..not going to be on plan but I don't feel guilty. I am going to take each bit of food and drink as it comes as I have no idea what it will be. Drink wise I shall more than likely stick to Morgan spiced as I am sure even with a 25-35ml measure it is still better than wine?
Missing my wine a little but remembering how bad it can make me feel.
Will be good today and tom up until wedding time. When I think about it I don't think it will be disaster as I don't need to have dessert.
I went to M&S for bra fitting. SHe shocked me by sayin I was between E and F cup. They aren't big at all. When I was pregnant yes but now they have "dropped so much" as she very depressingly put it. Anyway she didn't have strap less to fit and The one she gave me to try was pretty rubbish. Long story short I went to Asda, took the bigggest size which was dd tried it on with my dress and its totally fine. Feel safe in it and it cost me six quid....result
Thanks ladies, going to keep doing the slim a tea every other night to see if it is helping.
Now I need to go get some low fat hang over munchies for Sunday lol
Thanks Deb, I'm sure he'll be fine, but its not very nice when they're ill is it and I do think going to school would make him worse, he's only eaten a cereal bar for breakfast-said his cereal tasted funny, but bearing in mind he didn't eat his pizza last night either I think that's a sign not alls well as well.

Pasted in at this point: a data listing
/*
# Relaxed crystal structures (calculated, from a machine-learned potential, ±0.05 eV/atom)

### Na2AlInP2SO12
Space group P1 (No. 1), 114 atoms in the conventional cell
Cell: a = 8.545 Å, b = 8.555 Å, c = 21.658 Å, α = 89.70 °, β = 89.70 °, γ = 60.24 °
Na: neighbours 6 to 9 O at 2.23–2.99 Å
Al: neighbours 6 O at 1.80–2.12 Å
In: neighbours 6 O at 2.03–2.29 Å
P: neighbours 4 O at 1.50–1.55 Å
S: neighbours 4 O at 1.45–1.48 Å
O: neighbours 0 to 1 S at 1.45–1.48 Å, 0 to 1 Al at 1.80–2.12 Å, 0 to 1 P at 1.50–1.55 Å, 0 to 2 Na at 2.23–2.99 Å, 0 to 1 In at 2.03–2.29 Å
Volume 229.1 Å³ per formula unit, formation energy −2.425 eV/atom

### CrVO4
Space group Cmcm (No. 63), 24 atoms in the conventional cell
Cell: a = 5.560 Å, b = 8.218 Å, c = 5.983 Å
V ×4 at 0.5000 0.8578 0.7500; neighbours 4 O at 1.65–1.80 Å
Cr ×4 at 0.5000 0.5000 0.0000; neighbours 6 O at 1.96–1.99 Å
O ×8 at 0.7670 0.0193 0.2500; neighbours 1 V at 1.80 Å, 2 Cr at 1.99 Å
O ×8 at 0.5000 0.2621 0.4720; neighbours 1 V at 1.65 Å, 1 Cr at 1.96 Å
Volume 68.3 Å³ per formula unit, formation energy −2.366 eV/atom

### Sb
Space group Pm-3m (No. 221), 1 atoms in the conventional cell
Cell: a = 3.052 Å
Sb ×1 at 0.0000 0.0000 0.0000; neighbours 6 Sb at 3.05 Å
Volume 28.4 Å³ per formula unit, formation energy 0.044 eV/atom

### Li2V5O10
Space group P-1 (No. 2), 34 atoms in the conventional cell
Cell: a = 5.007 Å, b = 7.563 Å, c = 10.131 Å, α = 75.36 °, β = 76.95 °, γ = 77.24 °
Li ×2 at 0.4639 0.5839 0.1144; neighbours 4 O at 1.93–2.17 Å
Li ×2 at 0.4669 0.6059 0.5993; neighbours 5 O at 1.93–2.31 Å
V ×1 at 0.5000 0.0000 0.5000; neighbours 6 O at 1.97–2.03 Å
V ×2 at 0.9688 0.3192 0.0726; neighbours 6 O at 1.69–2.26 Å, 1 V at 2.81 Å
V ×2 at 0.9839 0.3148 0.5647; neighbours 6 O at 1.77–2.14 Å, 1 V at 2.80 Å
V ×1 at 0.5000 0.0000 0.0000; neighbours 6 O at 1.98–2.04 Å
V ×2 at 0.0466 0.1030 0.3449; neighbours 6 O at 1.90–2.09 Å
V ×2 at 0.0472 0.1112 0.8444; neighbours 6 O at 1.74–2.10 Å
O ×2 at 0.7803 0.1313 0.0265; neighbours 4 V at 1.99–2.10 Å
O ×2 at 0.7781 0.1337 0.5244; neighbours 4 V at 1.98–2.09 Å, 1 Li at 2.31 Å
O ×2 at 0.2241 0.4844 0.0382; neighbours 2 V at 1.85–1.90 Å, 2 Li at 1.93–2.01 Å
O ×2 at 0.2176 0.4926 0.5400; neighbours 2 V at 1.82–1.91 Å, 2 Li at 1.93–2.01 Å
O ×2 at 0.2097 0.0691 0.1557; neighbours 4 V at 1.96–2.09 Å
O ×2 at 0.2120 0.0625 0.6661; neighbours 4 V at 1.90–2.14 Å
O ×2 at 0.7322 0.7772 0.1084; neighbours 3 V at 1.74–2.26 Å, 1 Li at 2.17 Å
O ×2 at 0.7294 0.7755 0.5914; neighbours 3 V at 1.90–2.03 Å, 1 Li at 2.01 Å
O ×2 at 0.8045 0.3255 0.2372; neighbours 2 V at 1.69–2.06 Å, 1 Li at 1.99 Å
O ×2 at 0.8202 0.3101 0.7399; neighbours 2 V at 1.77–1.91 Å, 1 Li at 2.00 Å
Volume 178.0 Å³ per formula unit, formation energy −2.468 eV/atom

### EuRh2
Space group Fd-3m (No. 227), 24 atoms in the conventional cell, origin choice 2
Cell: a = 7.532 Å
Eu ×8 at 0.6250 0.1250 0.6250; neighbours 12 Rh at 3.12 Å, 4 Eu at 3.26 Å
Rh ×16 at 0.5000 0.7500 0.7500; neighbours 6 Rh at 2.66 Å, 6 Eu at 3.12 Å
Volume 53.4 Å³ per formula unit, formation energy −0.380 eV/atom

### LiMn8O16
Space group P-4m2 (No. 115), 25 atoms in the conventional cell
Cell: a = 5.703 Å, c = 8.050 Å
Li ×1 at 0.5000 0.5000 0.0000; neighbours 4 O at 1.92 Å
Mn ×4 at 0.2472 0.0000 0.8737; neighbours 6 O at 1.90–1.93 Å, 1 Mn at 2.82 Å
Mn ×4 at 0.7510 0.5000 0.3774; neighbours 6 O at 1.89–1.93 Å
O ×4 at 0.7211 0.0000 0.6376; neighbours 3 Mn at 1.90 Å
O ×4 at 0.2252 0.5000 0.1386; neighbours 1 Li at 1.92 Å, 3 Mn at 1.93 Å
*/
-- end --

Have fun at the wedding, you do right not to worry about syns on the day, its not like your at weddings every week or even every month. I wish I was surprised by how big they told me my boobs were, I'm always surprised by how small a cup size they give me, I always think I'll be a smaller size round and a bigger cupsize and they always give me bigger round and smaller cup :( I think they just have it in for me... by them I mean the tape measures as even when I do it myself I'm disappointed haha
Just realised I can start on my water now as well (didn't fill it up as was going to do the library at school) going to have to force myself to do the crosstrainer in a bit as well, hope little one lets me do it.
Aghhhh - I'm torn, done the right thing keeping little one off as he's just had diarrea :( but he's got a right attitude with it as well.... off to see if he'll let me do my crosstrainer or at the very least some sort of exercise.
He seemed fine later this afternoon before bed, so fingers crossed he'll be 100% again in the morning. Glad I kept him off, as he would have just been out of it after a full day of school.